Lisa LeCointe-Cephas, senior vice president, chief ethics and compliance officer, Merck Sharp & Dohme Corp. (“MSD”)

As a woman of color in the legal profession, diversity, equity and inclusion is a deeply per-sonal mission for Lisa LeCointe-Cephas. She explains why corporate America must invest in DE&I to achieve lasting change.

Diversity, equity, and inclusion can mean different things to different people, but to me, as a woman of color, it means that all voices are heard, and all voices get the opportunity to contribute. It is also about seeing people like me in positions like mine.

An awakening

Over the last two years, the whole world has been reminded that life is short. One of the many things that the pandemic did was to shine a light on the realities that we have been experiencing as women and people of color.

Especially in the United States, but also around the globe, there has been an awakening.

Race and diversity have come to the forefront. but, I want to make it clear that we, as the underrepresented, have always known that it was there.  Unfortunately, it took  the filming of blatant racial injustice and persecution to force others to see it.

Finally, those in the majority and in seats of power have started to recognize the disparity and inequity facing underrepresented minority groups. So, the shift we are seeing is that others are listening, and that is manifesting itself in invigorated and new efforts by law firms and corporations to make DE&I a priority.  It is an new embracing of diversity initiatives and goals.

However, time will tell if that intent to change will become a reality.  Unfortunately, attention spans and societal memory is often short, and we need to make sure that initiatives to fight injustice and inequity do not become a forgotten fad. Therefore, corporations like mine, law firms, and industry organizations need to set goals that accelerate DE&I and invest in those programs for the long-term and at all levels.

When they bet against you

To be a Black female lawyer is to face, head on, every single day, micro and macroaggressions – and to constantly prove people wrong when they underestimate your worth and talent.

Growing up, my mother would often tell me that I would have to work two, three or even four times harder than others for half the recognition, because people would see my race and my gender, and they would bet against me.

I always knew that to get to where I wanted to be, there was going to be a lot of fighting and hard work. I could tell you a lot of stories about my hair getting touched, people thinking that I was in the room to serve the coffee, and so on.

To be a Black female lawyer is to face, head on, every single day, micro and macroaggressions – and to constantly prove people wrong when they underestimate your worth and talent.

But the most important thing is to keep going and to be resilient. Although progress can feel very slow, if you continue to be resilient, the contributions you make will help propel the DE&I movement forward. The hope is that one day, the representation we see at firms and companies will reflect that of society.

Change will happen if you continue to show up.

You are good enough

It is important for women of color to ignore that little voice in their head that says ‘You do not belong’ and ‘You are not good enough’. My main advice is do not invite it in – it has no place in your journey.

-- a data listing --
# Electron affinities of radicals (calculated, gas phase, 298.15 K, ±0.4 kcal/mol)

radical	anion	electron affinity (kcal/mol)
C=CC=C([O])C=O	C=CC=C([O-])C=O	54.4
C=CC=C([S])C=O	C=CC=C([S-])C=O	62.4
(end of the data)

There is an unfortunate statistic showing that women and people of color will hesitate to reach for a goal or apply for a job unless they think they meet the criteria for that job perfectly. Unless they meet all of the job requirements, they simply will not apply. Whereas a cisgender, heterosexual white man will apply for a job even if he only meets a few.

It is really important that you believe that you are good enough. If you are fighting for change and are doing the work to push your career forward, regardless of what anyone else is saying, you need to trust your own competence.

One of my favorite analogies comes from world champion racing driver, Mario Andretti. When a journalist asked him how he was able to win so many races, Andretti said: ‘Don’t look at the wall.’

If we, as lawyers of color, are always focused on challenges – the wall – we lose sight of our destination.  It is far more productive to focus on what you are doing, and where you are going.

Be the change

I am very passionate about breaking down the barriers that exist for women and underrepresented groups. As companies, and as a legal profession, it is crucial to understand the need for varied perspectives.

As the Chief Ethics and Compliance officer at MSD, diversity, equity, and inclusion are a big part of what I do. Broadly, we are ingraining DE&I into our company’s ethos. We are fostering a culture of inclusion and making it part of people’s performance evaluations. You cannot be a good leader unless you embrace DE&I.

The most important thing about making DE&I a priority is putting KPIs in place. Making sure that we have something tangible when we discuss diversity initiatives is paramount.

More specifically, we have very clear diversity initiatives and staffing policies with respect to our legal network. When working with law firms, we incentivize them to embed diversity into their teams. And, we have diversity awards that we present to counsel who reach our agreed diversity goals.

The goals we set are specific to each law firm and are based on what the firm is lacking. Are you lacking in female representation? Are you lacking in Black representation? Are you lacking in Asian representation? From this, we set diversity goals that the firm must reach. A financial incentive is also included for those firms that reach our goals.

Aside from that, within our company, we provide networking opportunities and mentorship programs to our underrepresented ethnic groups. We partner our internal talent with external talent at law firms to provide more opportunity to build skills, and broaden career resources inside the firm and company.

The most important thing about making DE&I a priority is putting KPIs in place. Making sure that we have something tangible when we discuss diversity initiatives is paramount. From a business perspective, it pays to have diversity and diverse perspectives in the room.

Work in progress

There is still a lot of work that needs to be done and a lot of opportunities to create in order to have a more equitable legal profession. I believe that law firms and corporations need to develop formal programs and not just passively hope change is going to occur organically.

Part of changing things is providing people with access to someone they may not otherwise come across within their own social circle, for example, providing access to members of a board of directors. It is important to meet individuals at the top who can advise you on how to develop your own career during your professional journey.

We also need to provide people with the skills that they need to be successful.  For example, at law firms, young lawyers should be taught how to win business and how to talk to clients, and they should be provided with opportunities that will prepare them to become a law firm partner one day.

Keeping track of who is provided with which opportunity is key to holding each other accountable. It is important that companies keep track of what roles women and people of color play in the workplace – and make sure there is a conscious effort that they are given the same opportunities as others in the team.

DE&I is a team effort—everyone must play their part.